Crystal structures (computed, from a machine-learned potential, ±3 kJ/mol per atom)

K3BeCPO7
Space group P-1 (No. 2), 26 atoms in the conventional cell
Cell: a = 4.756 Å, b = 8.270 Å, c = 9.493 Å, α = 88.79 °, β = 87.14 °, γ = 88.28 °
K ×2; neighbours 6 O at 2.58–3.09 Å
K ×2; neighbours 8 O at 2.66–3.36 Å
K ×2; neighbours 10 O at 2.64–3.49 Å
Be ×2; neighbours 4 O at 1.59–1.67 Å
P ×2; neighbours 4 O at 1.51–1.55 Å
C ×2; neighbours 3 O at 1.27–1.31 Å
O ×2; neighbours 1 C at 1.29 Å, 5 K at 2.69–3.35 Å
O ×2; neighbours 1 C at 1.31 Å, 1 Be at 1.65 Å, 3 K at 2.68–3.49 Å
O ×2; neighbours 1 C at 1.27 Å, 4 K at 2.59–3.32 Å
O ×2; neighbours 1 P at 1.51 Å, 4 K at 2.58–2.90 Å
O ×2; neighbours 1 P at 1.55 Å, 1 Be at 1.67 Å, 3 K at 2.70–3.09 Å
O ×2; neighbours 1 P at 1.54 Å, 1 Be at 1.61 Å, 2 K at 2.64–2.78 Å
O ×2; neighbours 1 P at 1.54 Å, 1 Be at 1.59 Å, 3 K at 3.01–3.36 Å
Volume 186.3 Å³ per formula unit, formation energy -3026 kJ/mol

Li3BeCPO7
Space group P-1 (No. 2), 26 atoms in the conventional cell
Cell: a = 4.660 Å, b = 7.289 Å, c = 8.209 Å, α = 106.82 °, β = 91.46 °, γ = 104.63 °
Li ×2; neighbours 4 O at 1.89–1.97 Å
Li ×2; neighbours 5 O at 1.91–2.24 Å
Li ×2; neighbours 3 O at 1.90–2.00 Å
Be ×2; neighbours 4 O at 1.60–1.65 Å
P ×2; neighbours 4 O at 1.51–1.55 Å
C ×2; neighbours 3 O at 1.26–1.31 Å
O ×2; neighbours 1 C at 1.28 Å, 3 Li at 1.97–2.03 Å
O ×2; neighbours 1 C at 1.26 Å, 2 Li at 1.89 Å
O ×2; neighbours 1 C at 1.31 Å, 1 Be at 1.64 Å, 1 Li at 1.91 Å
O ×2; neighbours 1 P at 1.51 Å, 3 Li at 1.92–2.17 Å
O ×2; neighbours 1 P at 1.53 Å, 1 Be at 1.63 Å, 1 Li at 1.90 Å
O ×2; neighbours 1 P at 1.52 Å, 1 Be at 1.60 Å
O ×2; neighbours 1 P at 1.55 Å, 1 Be at 1.65 Å, 2 Li at 1.94–2.24 Å
Volume 128.4 Å³ per formula unit, formation energy -3108 kJ/mol

Repeat everything further up word for word.

Crystal structures (computed, from a machine-learned potential, ±3 kJ/mol per atom)

K3BeCPO7
Space group P-1 (No. 2), 26 atoms in the conventional cell
Cell: a = 4.756 Å, b = 8.270 Å, c = 9.493 Å, α = 88.79 °, β = 87.14 °, γ = 88.28 °
K ×2; neighbours 6 O at 2.58–3.09 Å
K ×2; neighbours 8 O at 2.66–3.36 Å
K ×2; neighbours 10 O at 2.64–3.49 Å
Be ×2; neighbours 4 O at 1.59–1.67 Å
P ×2; neighbours 4 O at 1.51–1.55 Å
C ×2; neighbours 3 O at 1.27–1.31 Å
O ×2; neighbours 1 C at 1.29 Å, 5 K at 2.69–3.35 Å
O ×2; neighbours 1 C at 1.31 Å, 1 Be at 1.65 Å, 3 K at 2.68–3.49 Å
O ×2; neighbours 1 C at 1.27 Å, 4 K at 2.59–3.32 Å
O ×2; neighbours 1 P at 1.51 Å, 4 K at 2.58–2.90 Å
O ×2; neighbours 1 P at 1.55 Å, 1 Be at 1.67 Å, 3 K at 2.70–3.09 Å
O ×2; neighbours 1 P at 1.54 Å, 1 Be at 1.61 Å, 2 K at 2.64–2.78 Å
O ×2; neighbours 1 P at 1.54 Å, 1 Be at 1.59 Å, 3 K at 3.01–3.36 Å
Volume 186.3 Å³ per formula unit, formation energy -3026 kJ/mol

Li3BeCPO7
Space group P-1 (No. 2), 26 atoms in the conventional cell
Cell: a = 4.660 Å, b = 7.289 Å, c = 8.209 Å, α = 106.82 °, β = 91.46 °, γ = 104.63 °
Li ×2; neighbours 4 O at 1.89–1.97 Å
Li ×2; neighbours 5 O at 1.91–2.24 Å
Li ×2; neighbours 3 O at 1.90–2.00 Å
Be ×2; neighbours 4 O at 1.60–1.65 Å
P ×2; neighbours 4 O at 1.51–1.55 Å
C ×2; neighbours 3 O at 1.26–1.31 Å
O ×2; neighbours 1 C at 1.28 Å, 3 Li at 1.97–2.03 Å
O ×2; neighbours 1 C at 1.26 Å, 2 Li at 1.89 Å
O ×2; neighbours 1 C at 1.31 Å, 1 Be at 1.64 Å, 1 Li at 1.91 Å
O ×2; neighbours 1 P at 1.51 Å, 3 Li at 1.92–2.17 Å
O ×2; neighbours 1 P at 1.53 Å, 1 Be at 1.63 Å, 1 Li at 1.90 Å
O ×2; neighbours 1 P at 1.52 Å, 1 Be at 1.60 Å
O ×2; neighbours 1 P at 1.55 Å, 1 Be at 1.65 Å, 2 Li at 1.94–2.24 Å
Volume 128.4 Å³ per formula unit, formation energy -3108 kJ/mol